Write out the line further on that has "(No. 8),".

/*
Crystal structures (computed, ±0.05 eV/atom)

YWO3
Space group Cm (No. 8), 60 atoms in the conventional cell
Cell: a = 6.034 Å, b = 10.440 Å, c = 12.015 Å, β = 91.07 °
Y ×4 at 0.0034 0.6677 0.7689
Y ×4 at 0.0018 0.3345 0.2699
Y ×2 at 0.4960 0.5000 0.2194
Y ×2 at 0.4919 0.5000 0.7205
W ×2 at 0.7788 0.5000 0.4987
W ×4 at 0.7137 0.3793 0.9978
W ×4 at 0.8605 0.8052 0.4990
W ×2 at 0.0749 0.5000 0.0040
O ×4 at 0.0258 0.6906 0.9746
O ×4 at 0.0295 0.3638 0.4806
O ×2 at 0.4467 0.5000 0.0248
O ×2 at 0.4422 0.5000 0.5203
O ×2 at 0.1282 0.5000 0.1638
O ×4 at 0.8189 0.1834 0.6713
O ×4 at 0.6898 0.6752 0.1548
O ×2 at 0.8493 0.5000 0.6667
O ×2 at 0.1812 0.5000 0.8420
O ×4 at 0.8552 0.1562 0.3271
O ×4 at 0.6580 0.6425 0.8375
O ×2 at 0.7972 0.5000 0.3269
Volume 63.1 Å³ per formula unit, formation energy -2.741 eV/atom

---

Na2BaPb
Space group P-1 (No. 2), 4 atoms in the conventional cell
Cell: a = 5.557 Å, b = 5.565 Å, c = 5.569 Å, α = 119.89 °, β = 90.04 °, γ = 119.87 °
Ba ×1 at 0.5000 0.0000 0.0000
Na ×2 at 0.2501 0.5009 0.2511
Pb ×1 at 0.0000 0.0000 0.5000
Volume 122.2 Å³ per formula unit, formation energy -0.343 eV/atom

---

Mg4Si7
Space group Pm (No. 6), 22 atoms in the conventional cell
Cell: a = 6.989 Å, b = 3.861 Å, c = 14.416 Å, β = 94.33 °
Mg ×1 at 0.0448 0.5000 0.9353
Mg ×1 at 0.3587 0.5000 0.5055
Mg ×1 at 0.1975 0.0000 0.3579
Mg ×1 at 0.5626 0.0000 0.6547
Mg ×1 at 0.5945 0.5000 0.8327
Mg ×1 at 0.5402 0.0000 0.1720
Mg ×1 at 0.6497 0.0000 0.4174
Mg ×1 at 0.0518 0.0000 0.5710
Si ×1 at 0.4167 0.0000 0.9514
Si ×1 at 0.8543 0.0000 0.0518
Si ×1 at 0.6405 0.5000 0.0207
Si ×1 at 0.1994 0.0000 0.0683
Si ×1 at 0.7450 0.5000 0.5519
Si ×1 at 0.9624 0.5000 0.4323
Si ×1 at 0.2032 0.5000 0.1762
Si ×1 at 0.8864 0.0000 0.8027
Si ×1 at 0.2731 0.5000 0.6943
Si ×1 at 0.9361 0.0000 0.2150
Si ×1 at 0.4443 0.5000 0.3083
Si ×1 at 0.2493 0.0000 0.8003
Si ×1 at 0.9118 0.5000 0.7017
Si ×1 at 0.7812 0.5000 0.2820
Volume 194.0 Å³ per formula unit, formation energy 0.142 eV/atom
*/

Space group Cm (No. 8), 60 atoms in the conventional cell